# Data
<<<
Enthalpies of isomers (calculated, gas phase, 298.15 K)

**C7H9ClS (±0.018 eV)**

isomer	ΔH relative to the lowest isomer listed (eV)
CC(C)c1ccc(Cl)s1	0.136
CC[C@H](Cl)c1cccs1	0.000

**C7H7NO4 (±0.02 eV)**

isomer	ΔH relative to the lowest isomer listed (eV)
O=[N+]([O-])C/C(O)=C/c1ccco1	3.544
N#CCCOC(=O)/C=C/C(=O)O	0.000

**C12H17N5O7 (±0.04 eV)**

isomer	ΔH relative to the lowest isomer listed (eV)
COC(=O)[C@H]1CO[C@H]2[C@H]([N+](=O)[O-])CN[C@]21NCc1ncc(NO)o1	2.037
CC(C)(CCOC(=O)CC(N)=O)c1nc(OCO)nnc1[N+](=O)[O-]	0.000

**C16H18 (±0.011 eV)**

isomer	ΔH relative to the lowest isomer listed (eV)
c1ccc([C@@H]2C=C[C@@H](C3CCC3)C=C2)cc1	0.005
c1ccc([C@@H]2C=C[C@H](C3CCC3)C=C2)cc1	0.000

**C12H13FOS2 (±0.011 eV)**

isomer	ΔH relative to the lowest isomer listed (eV)
C=C[C@H](S/C=C\[S@](C)=O)c1ccc(F)cc1	0.111
C=C[C@H](S/C=C\[S@@](C)=O)c1ccc(F)cc1	0.105
C=C[C@H](S/C=C/[S@](C)=O)c1ccc(F)cc1	0.006
C=C[C@H](S/C=C/[S@@](C)=O)c1ccc(F)cc1	0.000

**C9H16N4O3 (±0.03 eV)**

isomer	ΔH relative to the lowest isomer listed (eV)
CCCO[C@H]1CC[C@@H](NO)Nc2nnoc21	0.595
OCCNCO[C@H]1CCCNc2nonc21	0.000

**C13H14O3 (±0.011 eV)**

isomer	ΔH relative to the lowest isomer listed (eV)
COC(=O)C/C=C\C(=O)Cc1ccccc1	0.011
COC(=O)C/C=C/C(=O)Cc1ccccc1	0.000

**C5H10O2S (±0.008 eV)**

isomer	ΔH relative to the lowest isomer listed (eV)
CS[C@H]1CO[C@@H](O)C1	0.011
CS[C@H]1CO[C@H](O)C1	0.000

-----

# Enthalpies of isomers, calculated (gas phase, 298.15 K)

## C10H5N5O3 (±0.03 eV)

| isomer | ΔH relative to the lowest isomer listed (eV) |
| --- | --- |
| N#C[C@H]1Oc2cncnc2[C@@H]1C(=O)c1ncno1 | 0.189 |
| O=C(Oc1cccc2ncncc12)c1nnno1 | 0.000 |

## C12H12 (±0.01 eV)

| isomer | ΔH relative to the lowest isomer listed (eV) |
| --- | --- |
| C#C/C=C\Cc1ccc(C)cc1 | 0.000 |
| C#C/C=C/Cc1ccc(C)cc1 | 0.013 |

## C9H8N2S (±0.02 eV)

| isomer | ΔH relative to the lowest isomer listed (eV) |
| --- | --- |
| Sc1nc(-c2ccccc2)c[nH]1 | 0.067 |
| Nc1ncccc1-c1cccs1 | 0.000 |
| Nc1ccc(-c2cncs2)cc1 | 0.076 |
| Sc1cc(-c2ccccc2)n[nH]1 | 0.559 |
| C#CNC(=S)Nc1ccccc1 | 2.011 |
| CSc1nncc2ccccc12 | 0.926 |
| C=Cc1nc2ccc(S)cc2[nH]1 | 0.251 |
| c1cc2c3c(ncc2[nH]1)SCC3 | 0.021 |

-----

Electron affinities of radicals (calculated, isolated molecules, 298.15 K, from a machine-learned potential, ±2 kJ/mol)

{"radical": "N#C[CH]CC(=O)CCO", "anion": "N#C[CH-]CC(=O)CCO", "electron_affinity_kj_per_mol": 196}
{"radical": "N#CC[CH]C(=O)CCO", "anion": "N#CC[CH-]C(=O)CCO", "electron_affinity_kj_per_mol": 271}
{"radical": "N#CCCC(=O)[CH]CO", "anion": "N#CCCC(=O)[CH-]CO", "electron_affinity_kj_per_mol": 256}
{"radical": "N#CCCC(=O)CC[O]", "anion": "N#CCCC(=O)CC[O-]", "electron_affinity_kj_per_mol": 268}
{"radical": "[C]#Cc1coc(C#C)n1", "anion": "[C-]#Cc1coc(C#C)n1", "electron_affinity_kj_per_mol": 326}
{"radical": "[C]#Cc1nc(C#C)co1", "anion": "[C-]#Cc1nc(C#C)co1", "electron_affinity_kj_per_mol": 364}
{"radical": "[NH]C(=O)CC(=O)O", "anion": "[NH-]C(=O)CC(=O)O", "electron_affinity_kj_per_mol": 384}
{"radical": "NC(=O)[CH]C(=O)O", "anion": "NC(=O)[CH-]C(=O)O", "electron_affinity_kj_per_mol": 282}
{"radical": "NC(=O)CC([O])=O", "anion": "NC(=O)CC(=O)[O-]", "electron_affinity_kj_per_mol": 395}
{"radical": "[O]NC1CCCCCN1", "anion": "[O-]NC1CCCCCN1", "electron_affinity_kj_per_mol": 79}
{"radical": "O[N]C1CCCCCN1", "anion": "O[N-]C1CCCCCN1", "electron_affinity_kj_per_mol": 61}
{"radical": "ONC1CCCCC[N]1", "anion": "ONC1CCCCC[N-]1", "electron_affinity_kj_per_mol": 133}
>>>

# Task
Write out the line before this that has "0.111".

# Answer
C=C[C@H](S/C=C\[S@](C)=O)c1ccc(F)cc1	0.111

by Sean K | Jul 20, 2017 | Call Making, Game Call Construction
What is a Custom Game Call? I was at a waterfowl festival in a booth selling my calls and this question came up. Another custom call maker in the next booth over, answering a customer’s question, put it into words that totally hit the mark with me. A custom game call is more than a piece of wood or plastic that makes animal sounds. It is a little piece of the maker. A part of the craftsman that designed the call, turned the call and tuned the call. A little part of the craftsman that put his heart and soul into that call.

Every call that a custom call maker makes by hand is an original. The materials for each call is selected with care. The call may be the same type of material or the same species of wood as other calls but each call is an original, it’s own grain, color or pattern. The craft of making calls has been around for years and the techniques have been passed from maker to maker. I always learn new things from other call makers. Most I’ve been around love to share tips with other call makers but we all still maintain our own style. There is more than one way to skin a cat!!!
I hand craft or modify all the tone boards for all my calls. I try to get each call to sound exactly same as the last one, but there are always little difference in the sound of a call. It is in the nature of handcrafting calls or anything else handmade. Different woods have different densities therefore different tones or ringing coming out of that call. Not every call will fit every person. Five people can blow the same call and you get five different ways the call sounds. I love having customers try my calls and give me they’re feedback. The comments help me make better calls.

With me, as well as any other custom call maker, the knowledge and techniques acquired go into every call they make. If you buy a custom game call you are not only buying a handmade call but also a little piece of that craftsman.
by Sean K | Aug 22, 2015 | Duck Calls, Elk Calls, Game Call Construction
I have been working on this call for a couple of years. The goal was to build the toughest, loudest, most versatile and most easy to use elk call on the market. I believe that the “Whole Gang Elk Call” call has met all those goals. These are truly hand made calls. Each call is hand turned, hand tuned and made one at a time. I try to source all the materials to be made in the United States.

Inland Mountain Camo (top call) & Coastal Forest Camo
One of the big differences is the open reed tone board. I’ve seen open reed on cow calls and predator calls. I made the tone board very wide (7/8″) for comfort and ease of use. The toneboard is hand turned and hand cut from Delrin (acetal plastic) and is very stable to temperature changes
The Mylar reed is simply tough, I’ve only had one reed go bad on me in two years of testing and it still worked, the reed just didn’t sound right so I changed it out. Testing included putting the call in the freezer, then baking it on a hot dashboard in very hot weather for a day, then repeat the process multiple times. The reed never melted, ripped or stuck and always sounded the same no mater what the conditions. Try that with a latex reed call!
The wood SpectraPly bell’s exterior is finish with CA (Cyano-Acrylate) which is a very tough waterproof finish. The interior is finished with a water base finish made specifically made for game calls. Since it is water base there is no smell and the CA has no odor either.
The tubes I found for this call are a very tough and can take a ton of abuse. You can run over the tube with a truck and it will not totally constrict. It may be a little oval but still be usable on the call. The paint on the tubes was a sticking point on the project. I didn’t want the cloth that other calls use. The cloth either ripped off or was encased in devils club or cockle burrs when done hunting. We couldn’t get the paint to stick on them, but through trial and error a buddy solve the problem. He came up with two patterns of camo with corresponding SpectraPly, The patterns are call Coastal Forest with Camo Supreme SpectraPly and Inland Mountain with Buckskin SpectraPly.

Showing the head detached from the tube ready for cow calls.
The “Whole Gang” comes from the versatility of the call. The call can bugle any pitch you want to do with the one reed. Small bull bugle, large bull bugle, locator/see you chirps, cow calls and calf calls. It can imitate a whole gang of elk with one call.
I will get some sound files and will have videos very soon. Any questions about the call just contact me on the Contact Page.
Click on “Whole Gang Elk Call” to purchase a call.
And remember to “Go Let The Air Out Of One”!!!
by Sean K | Jun 20, 2015 | Bite Reed Elk Calls, Duck Calls, Game Call Construction

Black Palm is one of the woods that need to be stabilized.
What is stabilizing wood. It is a process to help wood reduce seasonal movement and it’s reaction to changing humidity. Sometimes the wood movement in certain woods would actually spider crack the Cyano-acrylate (Superglue) finish I applied before I started stabilizing. The stabilizing also gives wood a higher density which helps with the turning of the wood and the tone of the calls. Wood stabilizing is also used in knife making and pen turning.

Game call blanks in the oven to remove the remaining moisture in the wood.
To begin the stabilizing process, the wood blanks need to be dry, very dry. The wood blanks have been cut, pre-bored and acclimating in the shop for a while. The call blanks are put in the oven for 24 hours at 200 degrees to remove the remaining moisture. After they are out of the oven they are either put in the vacuum chamber or put into a zip lock bag so moisture doesn’t equalize back into the wood..

Vacuum chamber with Black Palm call blanks submerged in resin.
The vacuum chamber is a sealed acrylic box that I hook a vacuum pump to. The whole idea is to remove all the air from the wood call blanks as much as possible. The blanks are stacked in the vacuum chamber, weighted down and then a heat activated resin (Cactus Juice) is poured over the blanks so they are submerged. The vacuum pump is turned on and the air begins to be sucked out of the chamber. The resin has a very thin viscosity (almost like water). The vacuum sucks the air out of wood creating bubbles that rise to the top, out of the resin and then sucked out by the vacuum pump. After about 1 1/2 – 2 hours, most all of the all the air is out of the wood. The vacuum is released and the resin submerged wood takes in the resin where the air was before. I usually soak the wood in the resin for at least double the time that it took to get the air of the wood. Sometimes I’ll soak the blanks over night with especially low density wood. When the wood no longer floats, that indicates good resin saturation into the wood.

Call blanks wrapped in aluminum foil and ready for the oven to set the resin.

Foil wrapped blanks in the toaster oven at 200 degrees to set the resin.
Since the resin is heat activated I need to bake the blanks again to set the resin within the blank. The call blanks can’t directly touch each other or they will permanently stick together when the resin hardens. I let the excess resin drip from the blank before rolling it in aluminum foil. I can put multiple blanks into one piece foil by simply rolling them up without touching another blank. I put the foiled blanks back into the oven at 200 degrees for about 2-3 hours to activate the resin. After the blanks are baked and cooled, I simply peel the foil of the the resin infused blanks and run drill bit to clean resin out of the drilled holes.

Unwrapping the foil off of the blanks.

All the blanks complete and ready to turn.
I can feel the difference in the weight of the call blanks after stabilization. The stabilized call blank now have the density of other wood I don’t have to stabilize. The palm woods are very stringy and tear out severely when turning before stabilizing. After, they turn really smooth and the waste comes off as dust instead of chunks and strings. I have never had a stabilized call spider crack the finish. A totally worthwhile step in building quality calls with beautiful but lower density woods.
If you are interested in wood stabilizing in your own shop, contact Curtis at He can get you setup and answer all your questions.